
I really love the fact that McDonald's decided that the one location in the country that needed the McLobster was New England. I mean, where else are they going to get lobster rolls?

"What if we make a Mario Brothers movie that's also a Blade Runner mash up. Boom! License to print money!"

____________
**Computed enthalpies of isomers (gas phase, 298.15 K, ±0.8 kJ/mol)**

C6H11NO2S

isomer: ΔH relative to the lowest isomer listed (kJ/mol)
CS(=O)(=O)[C@@H]1[C@H]2CCN[C@H]21: 0
CS(=O)(=O)[C@@H]1[C@@H]2CCN[C@@H]21: 21

C13H14O3

O=C(O)[C@@H]1C[C@H](c2ccccc2)CCC1=O: 0
O=C(O)[C@@H]1C[C@@H](c2ccccc2)CCC1=O: 3

C5H12N2OS

CN(C)/C=N/C[S@@](C)=O: 0
CN(C)/C=N\C[S@@](C)=O: 35

C8H17NO

C/N=C(/CCO)CC(C)C: 0
C/N=C(\CCO)CC(C)C: 17
____________
Back to the piece.

These myths have the potential to be retold over and over again, but this looks way too similar to the animated film.

I don't know why people are complaining about the review. Ignatiy wrote a nascent critical analysis of the film. So what? That's more interesting than a plot analysis followed by a recommendation to see the film or not.

But what I really want to know is, has anyone asked James Iha what he thinks about chemtrails?

Finally whites are getting the credit they deserve!

From what I've read, the makers of this Axanar movie were far more interested than other makers fan films in pocketing some of the dough, and that's what got the studio upset, not that it had higher production values as these Newswires repeatedly suggest. I even read an article where other makers of fan films were

I have to return to Plot Against Common Sense soon. I remember thinking at the time that the album was a bit too long especially for a band whose music can be so punishing.

I haven't spent enough time with "The Peace & Truth," but go back and relisten to "How to Stop Your Brain in an Accident," which I think is their absolute best. (Although, Travels with Myself and Another is a very, very close second).

10 Cloverfield Lane, The Green Room, Midnight Special, and now The Nice Guys: this year has been killer for mid to low budget genre fair.

It's like looking into the warped processes of a deranged mind. Thank you for allowing me this opportunity to study this deranged mind of a madman.

The Goblin showed up in the last Spiderman movie!? How many villains did that film have?

I liked The Revenant. It was a great looking movie, and I think DiCaprio deserves credit for putting himself through the ringer. I felt like I was freezing when I watched the movie, and I don't think that would have been conveyed without the sort of punishment DiCaprio took on.

I liked OGF as a bleak film noir. It's not the best of the genre, but it looks nice. But, yeah, Valhalla Rising is the kind of film where Refn's attempts at being arty trip up what could have been a fun viking film.

Huh. So apparently Hiddleston has lost the all important phrenology enthusiasts demographic.

I was so excited when I found out that Harris was going to be in a Bond film, but then I quickly became disappointed when I realized that her talents were going to be wasted as Moneypenny.

All style and no substance isn't always a bad thing, so long as the director keeps on delivering some great style, which I think Refn's more enjoyable films do.

I find Refn to be a great genre director who doesn't quite have the right skills to be the art house director he really wants to be. And that's not a knock on genre directors. There are plenty of art house directors who could never achieve what more traditional genre directors can.

"Solid" pretty accurately describes the remake. I don't think it needs to exist, but it was reasonably entertaining. For some reason I saw it in theaters, so this has been a while.

Nobody likes sand. It's his hatred of sand that made Anakin so relatable.